Use fat for facial rejuvenation through the harvesting of stem cells shows promise. According to a panel of plastic surgeons who presented findings during The Aesthetic Meeting in San Francisco in April, the use of fat to add volume to the face is the best thing to happen to plastic surgery and surgical dermatology since the debut of the facelift and injectable dermal fillers. ” In a press release from the American Society for Aesthetic Plastic Surgery, Val Lambros, MD, says. “It (stem cells) is truly the best substance imaginable when used appropriately and in reasonable quantities.”
Panelists also discussed the use of fat as a biologic therapy for facial rejuvenation treatments through the use of stem cell harvesting, as well as facial fat volumization best practices. The facial rejuvenation works because fat subcutaneously impacts blood vessels, which can repair tissue.
“The stem cells in fat can impact dermal thickness, collagen production and stimulation of new blood vessels — all key components of regeneration and restoration,” says panelist Steven R. Cohen, MD. Photodamage, age spots, wrinkles, scarring and pigmentation issues can be corrected through fat volumization, according to the panelists.
Facial wrinkles result from repetitive facial expressions and/or aging. The brain processes environmental and emotional reactions then expresses them with movement of the body and face by triggering nerve fibers. Common, repetitive facial expressions crease the skin, which eventually become permanent wrinkles. Age also plays a factor since skin gradually loses its firmness and elasticity.
Photodamage and age spots result from years of exposure to the sun’s UV light, as well as tanning beds. Aging and genetics also play a role in the formation wrinkles, skin texture changes and age spots. Age spots are more common on those with fair skin tones, though they also appear on darker skin.
Scars result from collagen alignment differing from normal skin. Fibers are aligned rather than in basket-weave patterns, which also results in scars looking thicker than surrounding skin. After any type of injury, the body attempts to repair the issue as fast as possible. The intricate wound healing process produces excessive collagen during the remodeling phase of injury.
Though fat and stem cells from fat are apparent keys to slowing the aging process by recreating cells that are lost as a person ages, stem cell treatments are still in their infancy. Additionally, the panelists agreed that other injectables, as well as laser skin resurfacing, are important for recreating facial volume and must be determined on a case-by-case basis.
Fraxel laser resurfacing treatments stimulate the body’s ability to produce collagen using light energy that turns to heat on either the skin surface or dermis skin layer. The skin treats the heat source as another injury since the area is either ablated (vaporized) from Fraxel re:pair or aggravated from Fraxel DUAL and Fraxel r:efine.

Fraxel Dual not only helped this patient clear unwanted age spots, but also other issues such as large pores*
Fraxel Dual is a non-ablative laser treatment that addresses mild to moderate acne scars, surgical scars, wrinkles, melasma, photodamage, age spots and more. It incorporates the use of two laser strengths to stimulate collagen and refine skin.
'''
# Computed bond lengths and angles of CN(C)/N=C/C=C/CO (gas phase, atoms numbered as in the SMILES, hydrogens last)

| bond | length (Å) |
| --- | --- |
| C1-N2 | 1.450 |
| N2-C3 | 1.446 |
| N2-N4 | 1.359 |
| N4=C5 | 1.289 |
| C5-C6 | 1.449 |
| C6=C7 | 1.340 |
| C7-C8 | 1.492 |
| C8-O9 | 1.424 |

| angle | value (degrees) |
| --- | --- |
| C1-N2-C3 | 114.9 |
| C1-N2-N4 | 110.9 |
| C3-N2-N4 | 118.7 |
| N2-N4-C5 | 120.3 |
| N4-C5-C6 | 118.5 |
| C5-C6-C7 | 123.6 |
| C6-C7-C8 | 123.4 |
| C7-C8-O9 | 111.9 |
'''
To figure out the best laser resurfacing treatment, contact Fine Touch Dermatology for a consultation. To learn more about Fraxel DUAL, read